Input.
Lowest-energy products of mixtures of solids, 0 K (computed, machine-learned potential)

PdTe2 + As2Te3: no products of lower energy found
PtSe2 + CaSe: no products of lower energy found
Gd2O3 + Ag: no products of lower energy found
PI3 + CdI2: no products of lower energy found

---

5 IrBr3 + 3 Pa = 5 Ir + 3 PaBr5   -471 ± 10 kcal/mol
K2Se + Tb2Se3: no products of lower energy found
ZnF2 + Ru: no products of lower energy found
MoCl4 + TcCl4: no products of lower energy found
WSe2 + NiSe: no products of lower energy found
WBr6 + PbBr2: no products of lower energy found

---

YBr3 + GaBr3: no products of lower energy found
Dy2S3 + B2S3: no products of lower energy found
YF3 + Mn: no products of lower energy found
SmF3 + CdF2: no products of lower energy found

-----

## Relaxed crystal structures (computed, machine-learned potential, ±0.03 eV per atom)

Sr2CuCl2O2
Space group I4/mmm (No. 139), 14 atoms in the conventional cell
Cell: a = 3.951 Å, c = 15.470 Å
Sr ×4; neighbours 4 O at 2.59 Å, 5 Cl at 3.03–3.23 Å
Cu ×2; neighbours 4 O at 1.98 Å, 2 Cl at 2.84 Å
Cl ×4; neighbours 1 Cu at 2.84 Å, 5 Sr at 3.03–3.23 Å
O ×4; neighbours 2 Cu at 1.98 Å, 4 Sr at 2.59 Å
Volume 120.7 Å³ per formula unit, formation energy -17.10 eV per formula unit
Same arrangement of atoms: Ca2CuCl2O2, CuPb2Cl2O2, Sr2CoCl2O2, Sr2CoBr2O2

Sr2CuCl2O2
Space group Pm (No. 6), 7 atoms in the conventional cell
Cell: a = 5.073 Å, b = 4.174 Å, c = 7.160 Å, β = 103.77 °
Sr ×1; neighbours 4 O at 2.34–2.55 Å, 3 Cl at 3.38–3.43 Å
Sr ×1; neighbours 4 O at 2.52–2.61 Å, 3 Cl at 3.01–3.71 Å
Cu ×1; neighbours 1 O at 1.84 Å, 3 Cl at 2.25–2.32 Å
Cl ×1; neighbours 1 Cu at 2.25 Å, 3 Sr at 3.01–3.43 Å
Cl ×1; neighbours 2 Cu at 2.32 Å, 3 Sr at 3.38–3.71 Å
O ×1; neighbours 4 Sr at 2.34–2.61 Å
O ×1; neighbours 1 Cu at 1.84 Å, 4 Sr at 2.52–2.55 Å
Volume 147.2 Å³ per formula unit, formation energy -14.29 eV per formula unit

---

## Relaxed crystal structure (±3 kJ/mol per atom)

SrCu2Te2Cl2O6
Space group P2_1 (No. 4), 26 atoms in the conventional cell
Cell: a = 7.191 Å, b = 7.230 Å, c = 8.220 Å, β = 96.69 °
Sr ×2 at 0.1255 0.9554 0.0643
Cu ×2 at 0.3186 0.9432 0.5844
Cu ×2 at 0.3605 0.4609 0.0876
Te ×2 at 0.1292 0.5928 0.3840
Te ×2 at 0.3547 0.3229 0.7663
Cl ×2 at 0.8963 0.2100 0.2332
Cl ×2 at 0.5543 0.7240 0.6256
O ×2 at 0.5394 0.4029 0.9349
O ×2 at 0.2026 0.2946 0.9384
O ×2 at 0.4619 0.0841 0.7554
O ×2 at 0.1391 0.5770 0.1573
O ×2 at 0.1932 0.8434 0.3850
O ×2 at 0.8715 0.6312 0.3793
Volume 212.2 Å³ per formula unit, formation energy -1869 kJ/mol

To do.
Starting at the line with "PbBr2: no", write out the rest of the lines before this.

Result.
WBr6 + PbBr2: no products of lower energy found

---

YBr3 + GaBr3: no products of lower energy found
Dy2S3 + B2S3: no products of lower energy found
YF3 + Mn: no products of lower energy found
SmF3 + CdF2: no products of lower energy found

-----

## Relaxed crystal structures (computed, machine-learned potential, ±0.03 eV per atom)

Sr2CuCl2O2
Space group I4/mmm (No. 139), 14 atoms in the conventional cell
Cell: a = 3.951 Å, c = 15.470 Å
Sr ×4; neighbours 4 O at 2.59 Å, 5 Cl at 3.03–3.23 Å
Cu ×2; neighbours 4 O at 1.98 Å, 2 Cl at 2.84 Å
Cl ×4; neighbours 1 Cu at 2.84 Å, 5 Sr at 3.03–3.23 Å
O ×4; neighbours 2 Cu at 1.98 Å, 4 Sr at 2.59 Å
Volume 120.7 Å³ per formula unit, formation energy -17.10 eV per formula unit
Same arrangement of atoms: Ca2CuCl2O2, CuPb2Cl2O2, Sr2CoCl2O2, Sr2CoBr2O2

Sr2CuCl2O2
Space group Pm (No. 6), 7 atoms in the conventional cell
Cell: a = 5.073 Å, b = 4.174 Å, c = 7.160 Å, β = 103.77 °
Sr ×1; neighbours 4 O at 2.34–2.55 Å, 3 Cl at 3.38–3.43 Å
Sr ×1; neighbours 4 O at 2.52–2.61 Å, 3 Cl at 3.01–3.71 Å
Cu ×1; neighbours 1 O at 1.84 Å, 3 Cl at 2.25–2.32 Å
Cl ×1; neighbours 1 Cu at 2.25 Å, 3 Sr at 3.01–3.43 Å
Cl ×1; neighbours 2 Cu at 2.32 Å, 3 Sr at 3.38–3.71 Å
O ×1; neighbours 4 Sr at 2.34–2.61 Å
O ×1; neighbours 1 Cu at 1.84 Å, 4 Sr at 2.52–2.55 Å
Volume 147.2 Å³ per formula unit, formation energy -14.29 eV per formula unit

---

## Relaxed crystal structure (±3 kJ/mol per atom)

SrCu2Te2Cl2O6
Space group P2_1 (No. 4), 26 atoms in the conventional cell
Cell: a = 7.191 Å, b = 7.230 Å, c = 8.220 Å, β = 96.69 °
Sr ×2 at 0.1255 0.9554 0.0643
Cu ×2 at 0.3186 0.9432 0.5844
Cu ×2 at 0.3605 0.4609 0.0876
Te ×2 at 0.1292 0.5928 0.3840
Te ×2 at 0.3547 0.3229 0.7663
Cl ×2 at 0.8963 0.2100 0.2332
Cl ×2 at 0.5543 0.7240 0.6256
O ×2 at 0.5394 0.4029 0.9349
O ×2 at 0.2026 0.2946 0.9384
O ×2 at 0.4619 0.0841 0.7554
O ×2 at 0.1391 0.5770 0.1573
O ×2 at 0.1932 0.8434 0.3850
O ×2 at 0.8715 0.6312 0.3793
Volume 212.2 Å³ per formula unit, formation energy -1869 kJ/mol